Given:
'''
## T2AgSn (Fm-3m), T = La, Ce, Pm, Sm and Eu (calculated, machine-learned potential, ±1.2 kcal/mol per atom)

La2AgSn: a 7.718 Å; volume per formula unit 114.9 Å³; formation energy −54 kcal/mol. Ce2AgSn: a 7.620 Å; volume per formula unit 110.6 Å³; formation energy −51 kcal/mol. Pm2AgSn: a 7.469 Å; volume per formula unit 104.2 Å³; formation energy −56 kcal/mol. Sm2AgSn: a 7.462 Å; volume per formula unit 103.9 Å³; formation energy −57 kcal/mol. Eu2AgSn: a 7.754 Å; volume per formula unit 116.5 Å³; formation energy −51 kcal/mol.

* * *

## X2AgTl (Fm-3m), X = La, Ce, Pr, Nd, Pm, Gd, Dy and Tm (±5 kJ/mol per atom)

| compound | a (Å) | volume per formula unit (Å³) | shortest distance from X (Å) | formation energy (kJ/mol) |
| --- | --- | --- | --- | --- |
| La2AgTl | 7.751 | 116.4 | 3.36 | -153 |
| Ce2AgTl | 7.663 | 112.5 | 3.32 | -141 |
| Pr2AgTl | 7.602 | 109.8 | 3.29 | -155 |
| Nd2AgTl | 7.563 | 108.2 | 3.27 | -157 |
| Pm2AgTl | 7.520 | 106.3 | 3.26 | -159 |
| Gd2AgTl | 7.437 | 102.8 | 3.22 | -158 |
| Dy2AgTl | 7.360 | 99.7 | 3.19 | -161 |
| Tm2AgTl | 7.287 | 96.7 | 3.16 | -156 |

* * *

## G2Al3Ge4 (Cmce), G = Ce, Gd, Tb, Dy and Ho (±1.2 kcal/mol per atom)

compound   a (Å)  b (Å)   c (Å)  energy of formation (kcal/mol)
Ce2Al3Ge4  6.016  14.997  7.880  -117
Gd2Al3Ge4  5.973  14.800  7.802  -106
Tb2Al3Ge4  5.947  14.751  7.781  -105
Dy2Al3Ge4  5.944  14.715  7.773  -103
Ho2Al3Ge4  5.936  14.669  7.763  -102

* * *

## Ce2R2In (P4/mbm), R = Ni, Pd and Pt (±5 kJ/mol per atom)

compound: Ce2Ni2In, Ce2Pd2In, Ce2Pt2In
a (Å): 7.529, 7.714, 7.770
c (Å): 3.715, 3.824, 3.828
volume per formula unit (Å³): 105.3, 113.8, 115.5
shortest distance from R (Å): 2.61, 2.80, 2.87
formation energy from the elements (kJ/mol): −265, −433, −520

* * *

## Q2AuP2O (C2/m), Q = La, Ce, Pr and Nd (±3 kJ/mol per atom)

| compound | a (Å) | b (Å) | c (Å) | β (°) | formation energy from the elements (kJ/mol) |
| --- | --- | --- | --- | --- | --- |
| La2AuP2O | 15.307 | 4.261 | 10.043 | 130.9 | -1087 |
| Ce2AuP2O | 15.087 | 4.221 | 9.913 | 130.7 | -1085 |
| Pr2AuP2O | 14.956 | 4.207 | 9.870 | 130.7 | -1073 |
| Nd2AuP2O | 14.884 | 4.188 | 9.822 | 130.7 | -1070 |

* * *

## X2CN2O2 (P-3m1), X = Ce, Pr, Eu and Yb (±0.7 kcal/mol per atom)

compound  a (Å)  c (Å)  X–O distance (Å)  formation energy (kcal/mol)
Ce2CN2O2  3.918  8.318  2.35              -369
Pr2CN2O2  3.889  8.289  2.34              -365
Eu2CN2O2  3.782  8.211  2.27              -329
Yb2CN2O2  3.630  8.082  2.18              -352

* * *

Crystal structures (calculated, machine-learned potential, ±1.2 kcal/mol per atom)

### SmPd3
Space group Pm-3m (No. 221), 4 atoms in the conventional cell
Cell: a = 4.092 Å
Sm ×1 at 0.5000 0.5000 0.5000; neighbours 12 Pd at 2.89 Å, 6 Sm at 4.09 Å
Pd ×3 at 0.5000 0.0000 0.0000; neighbours 4 Sm at 2.89 Å, 8 Pd at 2.89 Å
Volume 68.5 Å³ per formula unit, formation energy -82 kcal/mol
Same arrangement of atoms: UPb3, NbIr3, LuPd3, PrIn3

### SmPd2
Space group I4/mmm (No. 139), 6 atoms in the conventional cell
Cell: a = 3.873 Å, c = 8.594 Å
Sm ×2 at 0.5000 0.5000 0.5000; neighbours 8 Pd at 2.89 Å, 4 Sm at 3.87 Å
Pd ×4 at 0.5000 0.0000 0.7500; neighbours 4 Pd at 2.74 Å, 4 Sm at 2.89 Å
Volume 64.4 Å³ per formula unit, formation energy -39 kcal/mol
Same arrangement of atoms: LaPd2, PrPd2, ErPd2, HoPd2

### Sm3Pd
Space group Immm (No. 71), 8 atoms in the conventional cell
Cell: a = 3.687 Å, b = 5.379 Å, c = 10.882 Å
'''

Exercise:
How many lines before this contain "Immm"?

Solution:
1